Struggling with sinusitus


Sinusitis is usually divided into acute and chronic sinusitis.

The natural history of acute sinusitis is that it develops around a week to 10 days after starting a cold. Pain in the cheeks, forehead and upper teeth are common as well as congestion and a blocked nose. There may be a fever.

Unless there are complications, a sinusitis can be treated with nasal saline irrigation, decongestants and anti-inflammatories. Antibiotics can be used if the sinusitis is not resolving or is getting worse with increasing pain. Most acute sinusitis will resolve without antibiotics. Surgery is usually used for complications, such as the development of orbital or brain abscesses or meningitis, or to flush out the sinuses if it doesn’t resolve as expected.

Chronic sinusitis is defined as symptoms of nasal congestion, blockage and excess mucous for more than 3 months. It is due to longstanding inflammation and there may be pus, polyps and swelling on examining the nose with a scope. It is usually caused by repeated infection and is self-perpetuating because the sinus ventilation and drainage is blocked by swelling, which in turn causes more blockage.

(numbers from a calculation from elsewhere)
+++
Relaxed molecules, computed positions (Å). Atoms in no particular order

atom x y z
C1 1.056 -0.083 1.645
C2 0.567 -1.311 2.446
H3 -0.741 -2.552 1.062
C4 0.741 -0.431 -0.937
H5 -1.293 1.432 -3.221
H6 -0.315 -1.071 3.038
H7 -1.809 0.384 -1.901
H8 -2.543 1.972 -2.091
H9 1.714 -0.925 -0.999
C10 0.179 -1.974 1.106
H11 1.287 -1.825 3.076
C12 -1.608 1.417 -2.180
H13 -0.373 3.075 -1.557
C14 0.190 -0.566 0.462
H15 2.115 -0.162 1.398
H16 0.088 -0.909 -1.669
H17 0.999 -2.578 0.715
S18 1.088 1.273 -1.438
H19 0.863 0.908 2.050
H20 -0.807 -0.127 0.526
H21 -0.855 2.021 -0.242
C22 -0.545 2.033 -1.287

SMILES: CCSCC1CCC1

atom x y z
C1 -0.533 -1.666 -1.928
O2 -0.925 -2.691 -2.300
C3 -0.139 -0.873 2.255
C4 -0.048 -0.185 -0.065
H5 0.219 2.483 2.014
C6 0.001 0.451 2.664
H7 0.139 1.934 -0.380
C8 -0.156 -1.189 0.904
C9 0.401 0.457 -2.544
C10 0.115 1.451 1.708
F11 -0.532 1.473 -2.756
H12 -0.225 -1.661 2.988
H13 1.323 0.941 -2.224
H14 0.563 -0.037 -3.500
C15 0.083 1.141 0.352
H16 0.020 0.696 3.715
C17 -0.064 -0.503 -1.504
H18 -0.243 -2.225 0.601

SMILES: O=C=C(CF)c1ccccc1

atom x y z
H1 -0.613 -0.954 -2.759
H2 -1.075 -2.366 2.209
O3 1.322 -2.733 2.028
N4 0.883 -1.715 2.534
H5 -0.040 0.528 -3.526
C6 0.144 2.345 -1.067
C7 -0.809 0.037 0.066
P8 -1.063 1.001 -1.397
C9 -0.095 -0.014 -2.583
H10 0.217 2.963 -1.962
H11 -0.221 2.966 -0.253
C12 -0.574 -1.406 2.291
O13 1.512 -0.917 3.205
C14 -0.714 -0.620 1.080
H15 -0.914 -0.859 3.166
H16 1.129 1.956 -0.813
H17 0.911 -0.216 -2.220

SMILES: CP(C)C#CC[N+](=O)[O-]


**Calculated reaction enthalpies from bond strengths (isolated molecules, 298.15 K, bond dissociation enthalpies in kJ/mol, machine-learned potential, ±2 kJ/mol)**

CCC1CCCC([N+](=O)[O-])O1 + OO -> O=[N+]([O-])C1CCCC(O)O1 + CCO: ΔH -228 kJ/mol
  broken: C-C in CCC1CCCC([N+](=O)[O-])O1 375, O-O in OO 210
  formed: C-O in O=[N+]([O-])C1CCCC(O)O1 420, C-O in CCO 393

CCC1CCCCO1 + Br -> CBr + CC1CCCCO1: ΔH 21 kJ/mol
  broken: C-C in CCC1CCCCO1 380, Br-H in Br 365
  formed: C-Br in CBr 294, C-H in CC1CCCCO1 430


**Conformers (computed, gas phase, atoms numbered as in the SMILES, hydrogens last, from a machine-learned potential, ±0.4 kJ/mol)**

**CC(=O)N/C=C/[C@H]1C[C@H]1N(C)C**

{"conformer": "1", "shape": "C1-C2-N4-C5 -178°; C2-N4-C5-C6 -180°; C5-C6-C7-C8 143°; C8-C9-N10-C11 155°", "energy_above_the_lowest_kj_per_mol": 0.0}
{"conformer": "2", "shape": "C1-C2-N4-C5 -1°; C2-N4-C5-C6 -180°; C5-C6-C7-C8 143°; C8-C9-N10-C11 -83°", "energy_above_the_lowest_kj_per_mol": 6.1}
{"conformer": "3", "shape": "C1-C2-N4-C5 -178°; C2-N4-C5-C6 -180°; C5-C6-C7-C8 -2°; C8-C9-N10-C11 -82°", "energy_above_the_lowest_kj_per_mol": 9.4}

**FC(F)(F)CC(=S)CCl**

{"conformer": "1", "shape": "F1-C2-C5-C6 -175°; C2-C5-C6-S7 112°; C5-C6-C8-Cl9 -53°", "energy_above_the_lowest_kj_per_mol": 0.0}
{"conformer": "2", "shape": "F1-C2-C5-C6 68°; C2-C5-C6-S7 -66°; C5-C6-C8-Cl9 -54°", "energy_above_the_lowest_kj_per_mol": 9.7}
{"conformer": "3", "shape": "F1-C2-C5-C6 55°; C2-C5-C6-S7 -123°; C5-C6-C8-Cl9 -98°", "energy_above_the_lowest_kj_per_mol": 13.0}

**CCC(=O)/C=C/CCO**

{"conformer": "1", "shape": "C1-C2-C3-O4 -1°; C2-C3-C5-C6 175°; C5-C6-C7-C8 -107°; C6-C7-C8-O9 65°; C7-C8-O9-H21 -57°", "energy_above_the_lowest_kj_per_mol": 0.0}
{"conformer": "2", "shape": "C1-C2-C3-O4 -1°; C2-C3-C5-C6 -1°; C5-C6-C7-C8 -107°; C6-C7-C8-O9 66°; C7-C8-O9-H21 -53°", "energy_above_the_lowest_kj_per_mol": 0.8}
+++
The text goes on here.

Treatment is initially medical, with the use of saline irrigation, antibiotics and nasal steroid drops or sprays. Should this fail to resolve the symptoms, or if there is significant polyposis, the treatment focus shifts to a surgical option.

Pasted in at this point: simulation data
/*
Conformers, computed (gas phase, atoms numbered as in the SMILES, hydrogens last, machine-learned potential, ±0.004 eV):

C=C(/C=C/c1ccc(C)cc1)CO

conformer: shape, ΔE (eV)
- 1: C1-C2-C3-C4 178°; C3-C4-C5-C6 170°; C1-C2-C12-O13 -117°; C2-C12-O13-H27 52°, 0.000
- 2: C1-C2-C3-C4 177°; C3-C4-C5-C6 171°; C1-C2-C12-O13 4°; C2-C12-O13-H27 64°, 0.015
- 3: C1-C2-C3-C4 -179°; C3-C4-C5-C6 -170°; C1-C2-C12-O13 116°; C2-C12-O13-H27 -178°, 0.074
- 4: C1-C2-C3-C4 28°; C3-C4-C5-C6 -176°; C1-C2-C12-O13 -128°; C2-C12-O13-H27 55°, 0.103
- 5: C1-C2-C3-C4 -34°; C3-C4-C5-C6 166°; C1-C2-C12-O13 4°; C2-C12-O13-H27 63°, 0.123

C=C(/C=C\c1ccc(C)cc1)CO

- 1: C1-C2-C3-C4 167°; C3-C4-C5-C6 -54°; C1-C2-C12-O13 15°; C2-C12-O13-H27 59°, 0.000
- 2: C1-C2-C3-C4 -59°; C3-C4-C5-C6 -37°; C1-C2-C12-O13 118°; C2-C12-O13-H27 58°, 0.011
- 3: C1-C2-C3-C4 -48°; C3-C4-C5-C6 -39°; C1-C2-C12-O13 -6°; C2-C12-O13-H27 -60°, 0.025
- 4: C1-C2-C3-C4 -40°; C3-C4-C5-C6 -45°; C1-C2-C12-O13 -115°; C2-C12-O13-H27 58°, 0.025
- 5: C1-C2-C3-C4 180°; C3-C4-C5-C6 -92°; C1-C2-C12-O13 0°; C2-C12-O13-H27 179°, 0.030


Distorted molecules: computed positions (Å), displacements from the relaxed shape (Å), forces (eV/Å, ±0.009) and work on the way back, half of force times distance (eV); atoms in the order of the SMILES, hydrogens last

## O=[N+]([O-])[C@H]1C=C[C@@H](c2ccc(F)cc2)C=C1

atom x y z dx dy dz Fx Fy Fz work
O1 -1.635 -2.942 -3.236 0.005 -0.024 -0.014 0.623 1.275 1.456 0.024
N2 -1.105 -2.161 -2.402 -0.002 0.012 0.016 -0.803 -1.314 -1.726 0.021
O3 0.098 -1.991 -2.306 0.000 0.022 -0.011 -0.473 0.136 0.270 0.000
C4 -2.070 -1.364 -1.474 -0.051 0.012 0.014 3.459 0.249 0.586 0.083
C5 -1.733 -1.813 -0.094 0.008 -0.015 -0.011 0.170 1.310 1.448 0.017
C6 -1.288 -0.926 0.841 0.004 0.029 -0.003 -0.428 -3.090 -0.310 0.045
C7 -0.995 0.455 0.585 -0.005 -0.036 -0.006 -0.091 3.036 0.083 0.055
C8 0.462 0.789 0.886 -0.011 0.000 0.010 0.790 -0.973 -0.912 0.009
C9 0.837 1.651 1.867 -0.004 -0.031 -0.010 0.408 1.531 1.432 0.032
C10 2.203 1.951 2.152 0.022 -0.002 0.015 -0.992 -0.556 -0.761 0.016
C11 3.134 1.309 1.365 -0.005 -0.003 -0.011 -0.028 0.919 1.074 0.007
F12 4.424 1.585 1.663 -0.012 0.021 0.044 -0.062 -0.442 -0.609 0.018
C13 2.776 0.431 0.340 -0.033 0.013 -0.031 3.904 0.341 0.598 0.071
C14 1.508 0.163 0.125 0.040 0.003 0.001 -4.571 -0.764 -0.730 0.093
C15 -1.346 0.915 -0.816 0.002 0.005 -0.013 0.375 0.786 0.506 0.001
C16 -1.781 0.076 -1.738 0.016 -0.003 0.003 -0.953 0.051 -0.902 0.009
H17 -3.008 -1.654 -1.763 0.003 0.037 0.046 -2.234 -0.757 -0.913 0.038
H18 -1.905 -2.846 0.179 0.021 -0.010 0.019 -0.003 0.019 -0.125 0.001
H19 -1.050 -1.293 1.850 0.059 0.022 0.001 -0.200 0.122 -0.492 0.005
H20 -1.597 1.091 1.299 -0.019 -0.001 0.007 0.486 -0.531 -0.565 0.006
H21 0.086 2.189 2.461 0.009 0.013 -0.003 0.190 -0.359 -0.258 0.001
H22 2.492 2.666 2.917 0.009 0.023 0.006 -0.039 -0.258 -0.166 0.004
H23 3.589 -0.046 -0.202 -0.003 0.013 -0.003 -0.253 0.069 -0.043 -0.001
H24 1.161 -0.543 -0.648 -0.027 -0.006 0.008 0.516 0.351 0.339 0.007
H25 -1.213 1.993 -1.066 -0.004 0.036 -0.024 -0.033 -1.011 0.329 0.022
H26 -2.061 0.435 -2.736 -0.038 -0.005 0.000 0.241 -0.138 0.386 0.004

Sum of the work: 0.588 eV. Energy above the relaxed shape: 0.573 eV

## C=CC/C(=N\C)[Si](C)(C)C

atom x y z dx dy dz Fx Fy Fz work
C1 -1.108 0.920 2.364 -0.020 -0.014 -0.038 -3.915 1.485 3.211 0.032
C2 0.142 0.551 2.482 0.007 0.136 -0.003 -2.630 -1.551 1.924 0.118
C3 0.956 0.120 1.490 -0.133 -0.114 0.157 6.699 3.082 -7.855 1.238
*/
-- end --

A CT scan is done to determine the extent of the chronic sinusitis as well as the degree and direct anatomical cause of the obstruction.

With endoscopic sinus surgery, the specific surgery is tailored to what is seen on the CT scan, with the usual approach being to widen the openings of the maxillary sinuses (the ones in the cheeks) and to remove the honeycomb of blocked ethmoid sinuses between the eyes.

Polyps are removed, if present, and the septum can be straightened if it is skew. In addition, frontal sinuses and sphenoid sinuses can be opened and cleaned if they are also a problem.

Endoscopic sinus surgery is done with a minimal access approach using a scope in the nose and working off a high definition monitor, so there are no external cuts.

It is a safe and well established technique which usually results in a significant improvement of complete resolution of symptoms, improving the quality of life.

It is done as a day case under general anaesthetic.

Post-operatively patients are advised to continue rinsing with saline and using a steroid spray for at least 3 months.

What is sinusitis?

'''
Calculated reaction energies (gas phase, 298.15 K, ±3 kJ/mol):

reaction: reaction enthalpy (kJ/mol)
CNC(=O)C(CCl)[N+](=O)[O-] + O -> CN + O=C(O)C(CCl)[N+](=O)[O-]: 47
COP(=O)(O)OCCCO + ClCl -> COP(=O)(O)OCCC(O)Cl + Cl: -124
CSCC=CCF + ClCl -> FCC=CCSCCl + Cl: -118
COP(=O)(CS(C)=O)OC + O -> CO + COP(=O)(O)CS(C)=O: -6
c1ccc(CC2=NNCC2)cc1 + O[N+](=O)[O-] -> O=[N+]([O-])c1ccccc1CC1=NNCC1 + O: -119
Cc1nccn1C=O + CN -> CN=Cn1ccnc1C + O: -4


Proton affinities, computed (gas phase, 298.15 K, machine-learned potential, ±0.4 kcal/mol)

**CC(=O)CC(C)Br**

ion formed	atom	proton affinity (kcal/mol)
CC(=[OH+])CC(C)Br	O	199.7

**CC(=O)CCC(S)Br**

ion formed	atom	proton affinity (kcal/mol)
CC(=[OH+])CCC(S)Br	O	201.8

**CC(=O)OCC(C)Br**

ion formed	atom	proton affinity (kcal/mol)
CC(=[OH+])OCC(C)Br	O	197.9
CC(=O)[OH+]CC(C)Br	O	180.8

**CC(Br)B(O)O**

ion formed	atom	proton affinity (kcal/mol)
CC(Br)B(O)[OH2+]	O	179.5
'''

A short term bacterial infection of the sinuses, nasal decongestants and sometimes antibiotics for complicated cases.

What is chronic sinusitis?

Symptoms of congestion, blockage, excessive nasal mucous and sometimes headaches, for more than 3 months.

How is chronic sinusitis treated?

After a scope of the nose and possibly a CT scan of the sinuses the condition is treated with a course of antibiotics and with a nasal steroid spray as well as a saline nasal douche.

When is surgery considered?

If the symptoms persist endoscopic sinus surgery is performed. The blocked sinuses are opened and the honeycomb of sinuses between the eyes are removed.

Post -operative management of nasal saline douches and nasal steroid sprays are usual.